[To do]
Copy the lines further down from the one with "energy -0.628" on.

[Input]
'''
# Crystal structures (calculated, from a machine-learned potential, ±0.05 eV/atom)

### RbGeO3
Space group Pm-3m (No. 221), 5 atoms in the conventional cell
Cell: a = 3.873 Å
Rb ×1 at 0.5000 0.5000 0.5000; neighbours 12 O at 2.74 Å
Ge ×1 at 0.0000 0.0000 0.0000; neighbours 6 O at 1.94 Å
O ×3 at 0.0000 0.0000 0.5000; neighbours 2 Ge at 1.94 Å, 4 Rb at 2.74 Å
Volume 58.1 Å³ per formula unit, formation energy -1.268 eV/atom

### YRu3Si2
Space group P6/mmm (No. 191), 6 atoms in the conventional cell
Cell: a = 5.499 Å, c = 3.620 Å
Y ×1 at 0.0000 0.0000 0.0000; neighbours 6 Si at 3.18 Å, 12 Ru at 3.29 Å, 2 Y at 3.62 Å
Si ×2 at 0.6667 0.3333 0.0000; neighbours 6 Ru at 2.41 Å, 3 Y at 3.18 Å
Ru ×3 at 0.5000 0.5000 0.5000; neighbours 4 Si at 2.41 Å, 6 Ru at 2.75–3.62 Å, 4 Y at 3.29 Å
Volume 94.8 Å³ per formula unit, formation energy -0.628 eV/atom

### Mn3CoP4
Space group Pm (No. 6), 8 atoms in the conventional cell
Cell: a = 5.158 Å, b = 3.182 Å, c = 5.798 Å, β = 90.16 °
Mn ×1 at 0.9949 0.0000 0.8073; neighbours 6 P at 2.22–2.35 Å, 2 Co at 2.65 Å, 4 Mn at 2.78–3.18 Å
Mn ×1 at 0.5024 0.5000 0.2954; neighbours 6 P at 2.29–2.40 Å, 4 Mn at 2.63–3.18 Å, 2 Co at 2.82 Å
Mn ×1 at 0.0011 0.5000 0.2002; neighbours 6 P at 2.28–2.39 Å, 6 Mn at 2.63–3.18 Å
Co ×1 at 0.4960 0.0000 0.6968; neighbours 6 P at 2.24–2.35 Å, 4 Mn at 2.65–2.82 Å, 2 Co at 3.18 Å
P ×1 at 0.3119 0.0000 0.0675; neighbours 5 Mn at 2.22–2.39 Å, 1 Co at 2.35 Å
P ×1 at 0.8145 0.0000 0.4353; neighbours 1 Co at 2.24 Å, 5 Mn at 2.31–2.40 Å
P ×1 at 0.6875 0.5000 0.9213; neighbours 2 Co at 2.28 Å, 4 Mn at 2.28–2.37 Å
P ×1 at 0.1916 0.5000 0.5761; neighbours 4 Mn at 2.29–2.39 Å, 2 Co at 2.34 Å
Volume 95.2 Å³ per formula unit, formation energy -0.588 eV/atom
'''

[Result]
Volume 94.8 Å³ per formula unit, formation energy -0.628 eV/atom

### Mn3CoP4
Space group Pm (No. 6), 8 atoms in the conventional cell
Cell: a = 5.158 Å, b = 3.182 Å, c = 5.798 Å, β = 90.16 °
Mn ×1 at 0.9949 0.0000 0.8073; neighbours 6 P at 2.22–2.35 Å, 2 Co at 2.65 Å, 4 Mn at 2.78–3.18 Å
Mn ×1 at 0.5024 0.5000 0.2954; neighbours 6 P at 2.29–2.40 Å, 4 Mn at 2.63–3.18 Å, 2 Co at 2.82 Å
Mn ×1 at 0.0011 0.5000 0.2002; neighbours 6 P at 2.28–2.39 Å, 6 Mn at 2.63–3.18 Å
Co ×1 at 0.4960 0.0000 0.6968; neighbours 6 P at 2.24–2.35 Å, 4 Mn at 2.65–2.82 Å, 2 Co at 3.18 Å
P ×1 at 0.3119 0.0000 0.0675; neighbours 5 Mn at 2.22–2.39 Å, 1 Co at 2.35 Å
P ×1 at 0.8145 0.0000 0.4353; neighbours 1 Co at 2.24 Å, 5 Mn at 2.31–2.40 Å
P ×1 at 0.6875 0.5000 0.9213; neighbours 2 Co at 2.28 Å, 4 Mn at 2.28–2.37 Å
P ×1 at 0.1916 0.5000 0.5761; neighbours 4 Mn at 2.29–2.39 Å, 2 Co at 2.34 Å
Volume 95.2 Å³ per formula unit, formation energy -0.588 eV/atom